
The cross platform iOS debugging tool project inspired by Console on MacOS. This project is libimobiledevice wrapper Qt C++ based with more advanced features in future.

Primary LanguageC++

iDebugTool (IOS Debugging Tool Cross-platform)

Supported OS: Windows and Linux (64 bit)



Short Description

Rework of iOS Debug Tool that written in C++ with Qt Framework. This tool is wrapper of iMobileDevice and maybe we'll be add more useful IOS development tool that can work cross platform here. Inspired from Console app on MacOS for debugging Apple Development, why don't we bring them to "isekai" since more of app developer out there working remotely (using MacOS device just for build machine).

Runtime Requirements

  • iTunes (For Windows only)


  • Connect iPhone via USB and socket (such as STF / Device farmer use case)
  • Filter and Exclude logcat by text and regex
  • Filter logcat by process id (it also text and regex support)
  • Save logcat to file
  • Install and Uninstall apps
  • Show system and apps information
  • Developer Disk Image mounter with 2 repositories options or offline mode using local files.
  • Screenshot (required Developer Disk Image mounted)
  • Restart, Shutdown, and Sleep the device
  • Symbolicate Crashlogs using DWARF file or dSYM directory
  • Re-codesign apps using P12 / PEM Private Key and Provision Profile

Build Steps


  • Qt >= 5 with MinGW Compiler
  • Python 3

(a data listing from elsewhere)
<<<
Bond lengths and angles of CC(=O)Nc1ccc(Br)[nH]1 (calculated, isolated molecules, atoms numbered as in the SMILES, hydrogens last)

bond: length (Å)
C1-C2: 1.506
C2=O3: 1.222
C2-N4: 1.362
N4-C5: 1.397
C5:C6: 1.373
C6:C7: 1.425
C7:C8: 1.368
C8-Br9: 1.860
C8:N10: 1.368
N10:C5: 1.363
C1-H11: 1.088
C1-H12: 1.088
C1-H13: 1.086
N4-H14: 1.003
C6-H15: 1.076
C7-H16: 1.075
N10-H17: 1.009

angle: value (degrees)
C1-C2-O3: 122.0
C1-C2-N4: 115.4
O3-C2-N4: 122.6
C2-N4-C5: 125.5
N4-C5-C6: 129.3
N4-C5-N10: 121.5
C6-C5-N10: 109.2
C5-C6-C7: 106.6
C6-C7-C8: 106.7
C7-C8-Br9: 130.4
C7-C8-N10: 109.2
Br9-C8-N10: 120.4
C8-N10-C5: 108.2


Geometry and vibrations (computed, gas phase, Å, at the energy minimum)

CO[C@@H]1Cc2cccnc2OCN1, C9H12N2O2:

Vibrational wavenumbers, cm⁻¹: 60, 92, 118, 148, 184, 223, 265, 313, 324, 358, 404, 465, 512, 544, 546, 602, 612, 633, 756, 802, 804, 819, 863, 892, 960, 989, 994, 996, 1031, 1087, 1097, 1118, 1142, 1175, 1182, 1191, 1220, 1230, 1233, 1274, 1286, 1298, 1326, 1336, 1391, 1400, 1418, 1467, 1474, 1482, 1492, 1496, 1499, 1512, 1524, 1619, 1640, 2972, 3015, 3039, 3054, 3096, 3103, 3144, 3151, 3177, 3181, 3213, 3518
Zero-point energy: 547.8 kJ/mol
Entropy at 298.15 K (vibrations below 60 cm^-1 counted as 60): 431.7 J/(mol K)
Rotational constants (GHz): 1.755, 0.536, 0.437

25
CO[C@@H]1Cc2cccnc2OCN1
N -0.436 1.370 -2.704
H -2.400 1.922 0.706
C 1.165 -0.299 -3.329
H 1.563 0.922 0.870
H 0.006 -1.782 4.256
C -0.153 1.129 -1.435
H 1.895 -0.777 0.541
O 0.465 -0.841 2.532
C -0.498 -1.495 3.339
C 0.803 0.197 -0.999
H -0.537 1.424 2.056
C -0.054 -0.395 1.310
C 0.222 0.668 -3.633
C 1.454 -0.528 -1.988
H -0.872 -2.392 2.837
N -1.001 0.677 1.552
C -1.663 1.187 0.399
H -0.609 -1.203 0.811
H 2.199 -1.261 -1.705
H 1.664 -0.848 -4.113
H -0.028 0.895 -4.661
O -0.833 1.898 -0.537
H -2.155 0.366 -0.125
C 1.141 0.004 0.452
H -1.337 -0.839 3.567

CO[C@@H]1Cc2cccnc2S1, C8H9NOS:

Vibrational wavenumbers, cm⁻¹: 59, 123, 137, 208, 237, 278, 342, 350, 424, 444, 492, 525, 555, 617, 712, 749, 772, 791, 842, 872, 956, 988, 1022, 1036, 1066, 1100, 1139, 1149, 1184, 1200, 1217, 1235, 1263, 1274, 1299, 1346, 1366, 1434, 1465, 1476, 1488, 1498, 1519, 1612, 1634, 3008, 3038, 3051, 3079, 3113, 3154, 3181, 3186, 3213
Zero-point energy: 415.8 kJ/mol
Entropy at 298.15 K (vibrations below 60 cm^-1 counted as 60): 401.3 J/(mol K)
Rotational constants (GHz): 2.067, 0.713, 0.617

20
CO[C@@H]1Cc2cccnc2S1
H 0.358 -2.115 -0.255
H -2.073 -1.571 -1.572
C -2.716 0.490 -1.507
N -1.567 1.941 0.032
H -3.481 0.384 -2.262
H 3.977 0.174 -0.356
H -0.536 -1.923 1.263
C -0.829 0.895 0.365
H 1.574 -1.070 1.927
C -0.960 -0.395 -0.161
C -2.505 1.719 -0.901
C 1.141 -0.598 1.042
H -3.107 2.576 -1.174
O 2.105 -0.465 0.037
H 3.739 -0.409 1.308
S 0.443 1.015 1.578
C -1.927 -0.596 -1.126
C -0.027 -1.388 0.458
C 3.293 0.158 0.486
H 3.097 1.179 0.816
>>>
-- end --


python3 .\Scripts\make.py --checkout --patch --premake

This command will does several things that you can disable it optionally.

  • --checkout, clone all dependency repositories.
  • --patch, apply patches and copy additional files.
  • --premake, generate Qt projects using Premake, Premake binary will be downloaded once automatically.


Project will be generated in Prj folder. There is 2 projects for each platforms.

  • Prj/Qt-linux/iDebugTool.pro for Linux project.
  • Prj/Qt-windows/iDebugTool.pro for Windows project.

You can build using Qt Creator or command line.


If you don't have Qt, I already add aqtinstaller command to make.py script but make sure your Python 3 have pip.

python3 .\Scripts\make.py --build --aqt=6.5.0

You can change 6.5.0 to Qt version that you need. This script will be do several tasks.

  • Install Qt with mingw (very minimal modules)
  • Build the project using Qt which installed by this script
  • Deploy it, so it will be distributable

Or you can install and open Qt Creator to open the project by call this command.

python3 .\Scripts\make.py --aqt=6.5.0ide

For Ubuntu user, you will required to install sudo apt install python3-pip. In the time I wrote this, build-essential will be installed when install pip, if it didn't installed yet please install it first before compiling the project.

Archive the build

This script will be archive the build to local repository directory.

  • Nightly, file name example iDebugTool-nightly-20230409144928-qt6.5.0-mingw11.2.0-win64.zip
python3 .\Scripts\make.py --archive
  • Release, file name example iDebugTool-v2.0.0-alpha6-qt6.5.0-mingw11.2.0-win64.zip
python3 .\Scripts\make.py --archive=release


Latest release available on Release Page.